Monday, 13 January 2014

Why I Love Deadlifts

While I hate hypothetical questions such as, "If you could only do one exercise, what would you choose?" I would have to answer this silly question with, "deadlift". For years now the deadlift has been a staple in my own program as well as in those of my clients and athletes. The deadlift is truly a big-bang-for-your-buck exercise that offers numerous benefits. If you are not deadlifting, here is what you are missing out on.

Warning: deadlifts are not appropriate for certain health conditions and injuries. Also, if done incorrectly, you can get hurt. Therefore as great as these benefits are, it is better not to do them than to do them improperly.

The Amazing Benefits of Deadlifts

Natural daily life movement
In daily life everyone picks stuff up off the ground. With the deadlift you can learn proper lifting mechanics (something few people use when lifting an object from the floor) and get strong so your ready for whatever life throws at you. In his book "Power to the People", Pavel Tsatsouline mentioned that the rack pull (a version of the deadlift where you pull the bar from a rack instead of the the floor) was sometimes referred to as the "health lift". 

Improved Athletic Performance
Athletic performance really boils down to how much force you can put into the ground. As a result, exercises such as deadlifts (along with squats and other explosive lifting variations) are fantastic for helping you run faster and jump higher.

Too many people mistakenly spend the majority of their time training the muscles they can see in the mirror. While you want to keep a balance of strength throughout your body, the muscles you cannot see in the mirror (e.g. glutes and hamstrings) have the biggest impact on your performance.

Solid measure of strength
As a strength coach, I appreciate deadlift numbers. It is an honest lift that has far less controversy than its cousin exercise the squat. A squat number means nothing to me unless I know a lot of additional information: Was it actually to true parallel? Was the lifter wearing gear? Knee wraps? Did he/she have to walk the weight out? Strength Coach Mike Boyle has wisely recommended to coaches that when an athlete brags about his/her squat numbers, divide that number in half. An honest squat is very humbling to most athletes.

In the deadlift, the bar starts on the ground (which takes out the depth issues) and you stand up with it. Unless the athlete failed to mention that the deadlift was really a 2 inch rack pull, you have an honest measure of strength. If an athlete can put up a big deadlift with good form, I know he or she is strong in the right places for athletic performance.

Lean muscle mass
Many people mistakenly try to build big muscle with small exercises. While the smaller isolation exercises play a roll in the muscle building process (more at the advanced bodybuilder level), they need to be used as additional accessories on a solid foundation of big lifts. Deadlifts will back slabs of muscle on your upper back, glutes and hamstrings while increasing testosterone and getting your stronger all-over. Too many would-be bodybuilders miss the getting stronger part. For example, consider 8-time Mr. Olympia winner Ronnie Coleman. Prior to his bodybuilding career, Ronnie did powerlifting. As a result, he had a tremendous base of strength which allowed him to use jaw-dropping weights in his bodybuilding sessions and develop one of the best bodies the sport has ever seen. Here is a video of Ronnie deadlifting 800lbs for 2 reps. Also, I encourage you to watch some of Ronnie Coleman's other YouTube videos to see what I mean about being strong and how it helps with building muscle.

Fat burning
While they are not typically thought of as a fat burner, deadlifts are great for helping to strip fat off your body fat for the following reasons:
  1. Deadlifts use a lot of muscles and thus burn a lot of calories
  2. Deadlifts are very intense which creates a lot of EPOC (thus you burn calories after you are done training)
  3. Deadlifts build lean muscles mass (thus increasing your metabolism 24/7)
  4. Deadlifts help secrete fat-burning, muscle building hormones
  5. Deadlifts help get you stronger all over. The stronger you are, the more weight you can use on your lifts and the more effective reasons 1-4 become. Remember strength can be a limiter to all goals, including fat loss.
Note: to learn more about how to use deadlifts in fat loss training programs, check out my new ebook: Athletic Training for Fat Loss.

Ah, man's favorite hormone! If there is one thing that the steroid era has taught us it is that hormones are important. For those of us who choose not to inject testosterone into our bodies, naturally boosting it through proper nutrition and exercise is important for health, performance and body composition. Multiple, low-rep sets of heavy deadlifts (and squats) are fantastic for naturally increasing testosterone production (no it is not as good as steroids). It should be noted here that while research supports this increase in testosterone, it is temporary. Also research does not seem to support that this temporary increase in testosterone is what causes the muscle gain. However, with training it is important to recognize that there is still a lot to learn about how the body works. We know deadlifts work, even if there is still more to learn about the how.

-- numbers from a calculation --
=====
Crystal structures (computed, ±0.03 eV per atom)

### Fe2O3
Space group P1 (No. 1), 80 atoms in the conventional cell
Cell: a = 9.427 Å, b = 9.929 Å, c = 10.488 Å, α = 90.90 °, β = 97.16 °, γ = 94.58 °
Fe: neighbours 4 to 6 O at 1.79–2.55 Å
O: neighbours 2 to 4 Fe at 1.79–2.55 Å
Volume 60.7 Å³ per formula unit, formation energy -7.52 eV per formula unit

---

### Mo3WTe2Se2S4
Space group P3m1 (No. 156), 12 atoms in the conventional cell
Cell: a = 3.262 Å, c = 35.638 Å
Te ×1 at 0.3333 0.6667 0.4152; neighbours 3 Mo at 2.68 Å, 6 Te at 3.26 Å
Te ×1 at 0.3333 0.6667 0.5220; neighbours 3 Mo at 2.68 Å, 6 Te at 3.26 Å
Mo ×1 at 0.0000 0.0000 0.1014; neighbours 6 S at 2.42 Å
Mo ×1 at 0.0000 0.0000 0.4687; neighbours 6 Te at 2.68 Å, 6 Mo at 3.26 Å
Mo ×1 at 0.3333 0.6667 0.2768; neighbours 6 Se at 2.52 Å
W ×1 at 0.3333 0.6667 0.6561; neighbours 6 S at 2.43 Å
Se ×1 at 0.0000 0.0000 0.3236; neighbours 3 Mo at 2.52 Å
Se ×1 at 0.0000 0.0000 0.2299; neighbours 3 Mo at 2.52 Å
S ×1 at 0.0000 0.0000 0.6991; neighbours 3 W at 2.43 Å
S ×1 at 0.3333 0.6667 0.0585; neighbours 3 Mo at 2.42 Å
S ×1 at 0.3333 0.6667 0.1443; neighbours 3 Mo at 2.43 Å
S ×1 at 0.0000 0.0000 0.6131; neighbours 3 W at 2.43 Å
Volume 328.5 Å³ per formula unit, formation energy -7.98 eV per formula unit


Relaxed crystal structures (calculated, from a machine-learned potential, ±0.03 eV per atom)

CuTa2O6
Space group Pmmm (No. 47), 36 atoms in the conventional cell
Cell: a = 7.474 Å, b = 7.490 Å, c = 7.527 Å
Ta ×8; neighbours 6 O at 1.92–2.03 Å
Cu ×1; neighbours 4 O at 1.96 Å
Cu ×1; neighbours 4 O at 1.96 Å
Cu ×1; neighbours 4 O at 1.97 Å
Cu ×1; neighbours 4 O at 1.96 Å
O ×4; neighbours 1 Cu at 1.96 Å, 2 Ta at 2.01 Å
O ×4; neighbours 1 Cu at 1.96 Å, 2 Ta at 2.00 Å
O ×4; neighbours 2 Ta at 1.92 Å
O ×4; neighbours 1 Cu at 1.97 Å, 2 Ta at 2.03 Å
O ×4; neighbours 1 Cu at 1.96 Å, 2 Ta at 2.01 Å
O ×4; neighbours 2 Ta at 1.92 Å
Volume 105.3 Å³ per formula unit, formation energy -23.14 eV per formula unit

---

ScN3F6
Space group P1 (No. 1), 10 atoms in the conventional cell
Cell: a = 3.930 Å, b = 5.631 Å, c = 8.067 Å, α = 107.90 °, β = 91.80 °, γ = 110.09 °
Sc ×1; neighbours 5 F at 1.85–2.44 Å, 1 N at 2.51 Å
N ×1; neighbours 3 F at 1.34–1.43 Å
N ×1; neighbours 1 N at 1.10 Å
N ×1; neighbours 1 N at 1.10 Å, 1 Sc at 2.51 Å
F ×1; neighbours 1 N at 1.34 Å
F ×1; neighbours 1 N at 1.43 Å, 1 Sc at 2.44 Å
F ×1; neighbours 1 N at 1.35 Å
F ×1; neighbours 1 Sc at 1.86 Å
F ×1; neighbours 1 Sc at 1.85 Å
F ×1; neighbours 2 Sc at 2.03 Å
Volume 157.7 Å³ per formula unit, formation energy -17.03 eV per formula unit

---

Na2CuSbF6
Space group Fm-3m (No. 225), 40 atoms in the conventional cell
Cell: a = 8.631 Å
Na ×8
Cu ×4; neighbours 6 F at 2.16 Å
Sb ×4; neighbours 6 F at 2.15 Å
F ×24; neighbours 1 Sb at 2.15 Å, 1 Cu at 2.16 Å
Volume 160.7 Å³ per formula unit, formation energy -21.37 eV per formula unit

---

MgCuLa2O4
Space group P4mm (No. 99), 8 atoms in the conventional cell
Cell: a = 3.969 Å, c = 8.472 Å
La ×1; neighbours 8 O at 2.38–2.75 Å
La ×1; neighbours 4 O at 2.32 Å
Mg ×1; neighbours 4 O at 2.25 Å
Cu ×1; neighbours 4 O at 1.99 Å
O ×2; neighbours 2 Cu at 1.99 Å, 2 Mg at 2.25 Å, 2 La at 2.75 Å
O ×2; neighbours 4 La at 2.32–2.38 Å
Volume 133.4 Å³ per formula unit, formation energy -19.82 eV per formula unit

---

NaSc2Ge2P3S3O24
Space group P1 (No. 1), 105 atoms in the conventional cell
Cell: a = 8.216 Å, b = 8.220 Å, c = 22.254 Å, α = 89.63 °, β = 89.47 °, γ = 60.15 °
=====
The text goes on here.

When it comes to exercise selection, many people mistakenly just look at what muscles are being used. They may look at the deadlift and think, "Oh, that works the hamstrings. I'll just use Swiss ball leg curls instead because they also use the hamstrings. However not only does the deadlift use way more muscles than the hamstrings, it also places a bigger survival threat on the body and results in a greater adaptation response.

Time efficiency
One time as I finished a heavy set of deadlifts, a guy came up to me and asked, "what does that work?" Out of breath I simply responded, "everything." This big, total body movement will work your glutes, hamstrings, low back, abs, upper back, lats and grip. Imagine how long it would take if you tried to exercise each of these muscles separately. And, even if you did, you would still not get the same benefit (as I mentioned in the previous point).

Corrective exercise
FMS co-creator and renown physical therapist Grey Cook uses deadlifts as part of his corrective exercise protocol with his patients and athletes. For example, if someone had limited hip range of motion Cook will perform the required corrective mobility and stability work to re-gain proper movement. Then, he will use the deadlift to let the body train the new-found functional movement and to help cement the corrective changes.

Injury prevention
Here are 3 injury-prevention strategies that the deadlift can help you with:
  1. Increased relative strength: the stronger you are in relation to your body weight, the easier and safer it is to move your body around. Deadlifts get you strong.
  2. Structural balance: many team sports end up using more quads than hamstrings. Deadlifts can help balance the body out by emphasizing the hamstring more. Also, single leg deadlifts are great to help develop left-to-right leg structural balance. Always remember that front-to-back or left-to-right imbalances are a recipe for injury.
  3. Functional movement: dysfunctional movement is another recipe for injury. Deadlifts teach your body the important skill of picking something up off the floor. In daily life, this is something that we all do anyways so we might as well do it properly and get strong.  Another key aspect to functional movement is moving in the right parts of the body while stabilizing in other parts. The deadlift teaches you to bend at the hip while stabilizing at the spine (which greatly reduces your risk of low back problems).
Many variations
Another fantastic benefit to the deadlift is that you can do it many different ways. This allows you to shift the emphasis to different muscles depending on your goals (e.g. conventional for hamstrings, sumo for groin, trap bar for quads). It also allows you to customize the lift depending on your individual structure. For example, if you have short arms for your body, you can pull from blocks or a rack.

3 Problems with Deadlifts
Despite these great benefits, here are a three problems with deadlifts:

1) They are often dismissed as old-school
My training philosophy is select the best exercises to get a client or athlete to his/her goals. After what you have just read, you can see why deadlifts are so often one of them. Many people mistakenly think that cooler and seemingly more "cutting edge" is actually better. As a result, basic barbell training is often replaced with with the silliness that you will seem in many gyms. However a study of Iron Game history reveals bigger, stronger men than you will typically see in gyms today who trained with very simple exercises and programming. Always let your goal, not the latest fitness fad dictate what you do with your training. 

2) They are brutally hard work
One of the biggest problems with deadlifts is that they are brutally hard work. It is human nature to try to find an easier way out. As a result, we will always gravitate towards an easier and less effective exercises - unless we know better.

3) They will wreck you if you do not do them well
As great as deadlifts are, you can easily hurt yourself if you do them correctly. Stay tuned as next time I'll show you how to deadlift without wrecking your back.


  1. Hi Andrew!
    I just went through 5-6 of your articles regarding deadlifts, athletic + female training. Your articles are damn good stuff, thanks so much! I'll be back :)
    Bests - Clara

    1. Thanks for reading Clara, you kind word and for taking the time to comment. All the best to you!
